

Ace, Ty, Trevor, and Theo are reincarnated into a new world of where Descendants roam the magical realms, however, they will be reincarnated into the same body. How will they face the challenges as one? Will they manage to keep their secret, a secret? Will they aim to change this world or will they be corrupted by their past? Dive in as our protagonists attend one of the eight academies, as they collect petals and study the different elements under the Primordials. As they adventure through the different realms and explore the lost art of summoning.

Hedtea · 奇幻
31 Chs

Magical Practice (IV)






Theo was the one who figured out how the dryad bow worked. Just like when he killed the stranger using the life-stealing blade, he filled the bow with first air elemental energy, this made a pink arrow appear in the bow, he pulled it back and it shot an air magical arrow that travelled at unbelievable speeds. They then tried using the other elemental energies and realized that nature, water, earth, shadow and light elemental arrows apparently did not exist.

They then used the bow to hunt and practice elemental control during the first year. They also figured out how to embed the dryad blade with the same elemental energies that could be used in the bow. Depending on the elemental energy, the blade and arrows had different effects.

The air arrow travelled incredibly fast and was able to fly under their will influence, the ice arrow would freeze the target incredibly fast and sometimes the ice would break and instantly killed, the fire arrow covered the target in magical flames that were many times stronger than natural flames, the toxic arrow had different effects depending on what they visualized, there poison and acid arrows, finally the lightning arrows which were the best for hunting as they sent a huge electrical current that travelled through the nerves of the target towards the brian and instantly killed it while also cooking the meat because of the intensity.

+++
Polymorphs of NiNd2O4 (calculated, ±1.1 kcal/mol)

a) P4_2/ncm, 89.7 Å³ per formula unit, relative energy 1.9 kcal/mol; a = 5.475 Å, c = 11.975 Å; origin choice 2
   Nd (0.486, 0.486, 0.863): 9 O at 2.26–3.14 Å
   Ni (0.500, 0.500, 0.500): 6 O at 1.94–2.19 Å
   O (0.750, 0.750, 0.472): 2 Ni at 1.97 Å, 4 Nd at 2.42–2.69 Å
   O (0.551, 0.551, 0.680): 1 Ni at 2.19 Å, 5 Nd at 2.26–3.14 Å
   O (0.250, 0.750, 0.500): 2 Ni at 1.94 Å, 4 Nd at 2.54 Å
b) I4/mmm, 91.0 Å³ per formula unit, relative energy 0.0 kcal/mol; a = 3.877 Å, c = 12.108 Å
   Nd (0.000, 0.000, 0.647): 8 O at 2.30–2.64 Å
   Ni (0.500, 0.500, 0.500): 4 O at 1.94 Å
   O (0.000, 0.500, 0.500): 2 Ni at 1.94 Å, 4 Nd at 2.64 Å
   O (0.000, 0.500, 0.750): 4 Nd at 2.30 Å
c) I4/mmm, 87.9 Å³ per formula unit, relative energy 5.1 kcal/mol; a = 3.807 Å, c = 12.135 Å
   Nd (0.000, 0.000, 0.636): 9 O at 2.25–2.74 Å
   Ni (0.500, 0.500, 0.500): 6 O at 1.90–2.17 Å
   O (0.000, 0.500, 0.000): 2 Ni at 1.90 Å, 4 Nd at 2.52 Å
   O (0.000, 0.000, 0.821): 1 Ni at 2.17 Å, 5 Nd at 2.25–2.74 Å
d) Cmce, 89.5 Å³ per formula unit, relative energy 2.0 kcal/mol; a = 5.334 Å, b = 11.995 Å, c = 5.595 Å
   Nd (0.500, 0.637, 0.483): 9 O at 2.25–3.32 Å
   Ni (0.000, 0.000, 0.000): 6 O at 1.95–2.19 Å
   O (0.750, 0.980, 0.250): 2 Ni at 1.95 Å, 4 Nd at 2.44–2.65 Å
   O (0.500, 0.680, 0.070): 1 Ni at 2.19 Å, 5 Nd at 2.25–3.32 Å

---

Crystal structures (±0.05 eV per atom)

### Nd2Ni7
Space group P6_3/mmc (No. 194), 36 atoms in the conventional cell
Cell: a = 4.972 Å, c = 24.297 Å
Nd ×4 at 0.3333 0.6667 0.4704; neighbours 12 Ni at 2.84–3.17 Å, 10 Nd at 3.21–4.97 Å
Nd ×4 at 0.3333 0.6667 0.3259; neighbours 18 Ni at 2.87–3.27 Å, 8 Nd at 3.51–4.97 Å
Ni ×2 at 0.0000 0.0000 0.5000; neighbours 6 Ni at 2.55 Å, 6 Nd at 2.96 Å
Ni ×6 at 0.8331 0.1669 0.2500; neighbours 8 Ni at 2.45–2.49 Å, 4 Nd at 3.10 Å
Ni ×12 at 0.8335 0.1665 0.4134; neighbours 7 Ni at 2.44–2.55 Å, 5 Nd at 2.84–3.27 Å
Ni ×4 at 0.0000 0.0000 0.3317; neighbours 9 Ni at 2.45–2.87 Å, 3 Nd at 2.87 Å
Ni ×4 at 0.3333 0.6667 0.6676; neighbours 9 Ni at 2.44–2.87 Å, 3 Nd at 2.87 Å
Volume 130.0 Å³ per formula unit, formation energy −3.01 eV per formula unit
Same arrangement of atoms: Ce2Ni7, La2Ni7, Ce2Co7, Pr2Co7

### La2B3Cl
Space group P-6m2 (No. 187), 24 atoms in the conventional cell
Cell: a = 7.773 Å, c = 8.133 Å
La ×6 at 0.5006 0.0013 0.7280; neighbours 8 B at 2.69–3.07 Å, 3 Cl at 3.13–3.16 Å
La ×2 at 0.0000 0.0000 0.7425; neighbours 6 B at 2.72 Å, 3 Cl at 3.10 Å
B ×3 at 0.5249 0.2625 0.5000; neighbours 3 B at 1.65 Å, 4 La at 2.69 Å
B ×3 at 0.2626 0.5253 0.5000; neighbours 3 B at 1.65 Å, 4 La at 2.70 Å
B ×3 at 0.7212 0.8606 0.5000; neighbours 3 B at 1.66–1.87 Å, 6 La at 2.72–3.07 Å
B ×3 at 0.8613 0.1387 0.5000; neighbours 3 B at 1.67–1.87 Å, 6 La at 2.72–3.07 Å
Cl ×3 at 0.3394 0.1697 0.0000; neighbours 6 La at 3.10–3.13 Å
Cl ×1 at 0.3333 0.6667 0.0000; neighbours 6 La at 3.16 Å
Volume 106.4 Å³ per formula unit, formation energy −6.12 eV per formula unit

---

NdNi2G2, G = As, Sb and Bi, space group P4/nmm (No. 129)

compound: NdNi2As2, NdNi2Sb2, NdNi2Bi2
a (Å): 4.174, 4.428, 4.582
c (Å): 9.353, 9.883, 9.997
G–Ni distance (Å): 2.36, 2.48, 2.51
energy of formation (eV per formula unit): -4.78, -3.83, -2.28

---

Crystal structures (±0.03 eV/atom)

### Ba4Cu6NiNd2O15
Space group Amm2 (No. 38), 56 atoms in the conventional cell
Cell: a = 3.885 Å, b = 3.866 Å, c = 50.250 Å
Ba ×2 at 0.5000 0.0000 0.4582; neighbours 10 O at 2.75–2.96 Å
+++

Due to the fact that they ate way healthier than on Earth, and the magical elements in the air and inside of them, their body had started at a faster rate than usual, during the first year, their body was now that of a seven years old. And not a normal seven years old, Ty had started using weights, therefore, their body was already defined and somewhat muscular.

A year of training for them made them undergo incredible breakthroughs. As they became more used to the elemental energies around them, they managed to advance faster and faster on their respective monthly elements. They had some difficulties but they could easily surpass them after a few days of intense work. The fastest thing they managed to advance at was surprisingly summoning.

The first summon was called forth by Ty when it was his turn at plight magic. He somehow drew a pentagram with magical energy as he was playing with the light coming out of his finger while he was drawing some animals they had seen around and classifying them. The pentagram was drawn in midair and then it's glow changed from white light to grey and finally black, it was black light as it was still light elemental energy that Ty felt.

The pentagram then started rotating like a saw cutting through space to a different realm. A small blob of light that looked like a ball of gelatin with a really cute face and two small demonic wings coming out of it's back came forth. It looked with puzzled eyes at the surprised Caleb's face, as it recognized it's master, the blob lightened up and released a yellowish light that reflected it's happiness.

Immediately Ty woke everyone up so they could see his new discovery, as expected, they were dumbfounded, apparently Ty was the one with the most magical talent out of the four of them. They then discussed what to do with the blob that was now rolling in the tree illuminating the darkness around them and emitting a warm light.

Theo decided they would keep it as it was their first summon and it would serve as an idea of what the summoning process was for an already contracted summon. A contact was usually formed the second the summoned walked through the summoning portal as the portal was made with the energy signature of it's master. They decided to name the blob, Blob and they soon found out it was like having a pet lantern as they could now train other elements at night outside of the tree's safety.

Blob had started to recognize between Ty and the others, to everyone's surprise, it disliked Trevor the most. When he was with Ace, a red angry light would usually dispel the yellow happy one. Ace and Blob would play super aggressively with each other, although Blob seemed docile while it was with Ty, when it was with Ace it's appearance also changed slightly with instead of wings it had four legs and grew some fangs. It was also extremely fast and served as a good sparring partner for Ace.

It would usually float around Theo and closed its eyes, giving it the impression of a pure ball of light, it even became more transparent and solid and less jelly-like. But when it came to Trevor, Blob would keep its distance. Ty had made it a small dog house out of wood and when Trevor was out training, Blob would remain inside the dog house until someone else stepped forward. This annoyed Trevor a little as he wanted to know the little critter better but found himself unable to even approach it, that is why he had proposed to himself he would be the second one with a summon.

Thanks to Ty's first summoning they at least now knew the process of summoning. First, visualize what you want, in Ty's case, a friendly lantern for some odd reason. Then, use the elemental energy that corresponds to your mental image to draw a pentagram in midair, this was the hardest part as when the elemental energies sensed the door to other realms opening they would collapse. Trevor couldn't pass this stage for a couple of months now.


Undead Forest, Kingdom of Dabric

"He managed to summon a light orb huh?"

"I told you he had potential."

Nya the dryad was meeting with another mysterious being. This time it was a five meters black skeleton with a robe that rustled around him even though there was no wind. He had a small black light coming out of his eyes as his black bones merged dissolved in the shadow around them and reformed a second later. He was carrying a huge scythe made of the blackest of metals that sucked even light around it, giving it a black aura of a couple of centimeters. He had it over one of his shoulders as he met his friend.

"I can't wait to meet him"

"I'll make sure to send him your way once I'm done with him"- replied the dryad.

Nya's usually colorful dress and hair was now replaced by withered vines and rotten vegetables. Her fair skin tone was now that of black oak, which masked her with the surrounding forest. Garzar always wanted to meet humans but due to his appearance and the myths surrounding him, they would usually faint the moment they saw him, in a way the dryad pitied him.

Now three Primordials were informed about Caleb's existence and his merits so far, surprising everyone but Nya. Only seven remained and the three mysterious figures that were nowhere to be found. They were the three non-elemental Primordials.